== Given ==
=====
Bonds broken and formed (calculated, gas phase, 298.15 K, bond dissociation enthalpies in kJ/mol, ±3 kJ/mol):

C(=Cc1cccnn1)c1cccnc1 + Cl → Clc1cncc(C=Cc2cccnn2)c1 + [H][H]; broken C-H in C(=Cc1cccnn1)c1cccnc1 472.6, Cl-H in Cl 431.1; formed C-Cl in Clc1cncc(C=Cc2cccnn2)c1 403.1, H-H in [H][H] 435.4; ΔH 903.7 - 838.5 = 65.2 kJ/mol

C(=Cc1nc[nH]n1)c1ccc2scnc2c1 + N → Nc1nc[nH]n1 + C=Cc1ccc2scnc2c1; broken C-C in C(=Cc1nc[nH]n1)c1ccc2scnc2c1 527.3, N-H in N 448.6; formed C-N in Nc1nc[nH]n1 476.2, C-H in C=Cc1ccc2scnc2c1 463.9; ΔH 975.9 - 940.1 = 35.8 kJ/mol
=====

== Exercise ==
Copy the lines before this from the one with "C-N in" on.

== Solution ==
C(=Cc1nc[nH]n1)c1ccc2scnc2c1 + N → Nc1nc[nH]n1 + C=Cc1ccc2scnc2c1; broken C-C in C(=Cc1nc[nH]n1)c1ccc2scnc2c1 527.3, N-H in N 448.6; formed C-N in Nc1nc[nH]n1 476.2, C-H in C=Cc1ccc2scnc2c1 463.9; ΔH 975.9 - 940.1 = 35.8 kJ/mol

I wanted to describe an additional benefit of good class D amps that I quickly discovered after switching from my former class A/B Aragon 4004 MKII amp to my first class D amp, a ClassD Audio SDS-440-CS stereo unit and is a quality of all 3 class D amps I’ve owned thus far: the latest 2 are an Emerald Physics EP-100.2 and a pair of D-Sonic M3-600-M mono-blocks.
It’s a benefit I never read about in my prior research on class D, still don’t read much about and that I believe is common to all good class D amps and not unique just to my 3 amps but I’m not currently certain.
As many of you already are aware, humans generally perceive bass and treble frequencies to be attenuated relative to mid-range frequencies when listening at lower volume levels. This means as volume is reduced, the less we perceive the bass and treble frequency extremes and the more the mid-range frequencies predominate; which flattens out the perceived sound since the mid-range frequencies are accurately perceived but the bass and treble frequencies are perceived as under emphasized. Some of you are old enough to remember ’loudness buttons’ on receivers from the 1970-1980s. These controls were used to boost the bass and treble frequencies when listening at lower volumes to compensate for this known deficiency in human hearing.
Okay, enough preamble. I’ll describe the class D benefit now even though I haven’t yet thought of a better short description of it than ’a consistent and continual loudness contour’. I began carefully listening to my first class D amp at a lower volume and immediately noticed the sound was much different than I was accustomed to with my class A/B amp at lower volume. There was no flattening of the frequency range, I perceived the entire frequency range of the music with seemingly no under emphasis of the bass and treble. This struck me as amazing since it was the best I had ever heard my system sound when listening at a low volume.
After a few days of listening I decided it was safe to experiment with higher volume listening levels closer to the levels I formerly listened to music at with my class A/B Aragon amp (probably in the 70 db and up range). As I began slowly increasing the volume, I was pleasantly surprised to notice the frequency range balance or perspective of the music remained constant while everything within this perspective just gradually increased in volume. The music sounded well balanced and enjoyable from low volume to high and all points in between.
This well balanced frequency perspective was also consistently maintained even at volumes well above my normal listening level.
Some of you with higher quality systems are probably thinking ’what’s the big deal’ about turning the volume up and the music just gets louder without the fidelity or overall frequency perspective within the sound stage changing but this was revelatory amp quality behavior in my experience. My former Aragon didn’t sound near as good at low volume levels and required volume levels in the 70 db plus range to sound its best in my opinion. Music at low volumes seemed to flatten out with attenuation in the frequency extremes.
I’m a bit embarrassed. As I’ve written this post, I’m thinking the quality of my former Aragon class A/B amp may have been lower than I thought or it was gradually aging and sounding worse just prior to the power supply caps leaking and it going belly up. Perhaps I was just hearing the difference between an older amp on its last legs and a brand new class D amp of good quality.
Well, at least I consider the good sound quality at any listening volume a class D benefit and hopefully others who may enjoy listening at lower or very high volumes will find this attribute useful as well.